**Material**
+++
Conformers (computed, isolated molecules, atoms numbered as in the SMILES, hydrogens last, ±0.1 kcal/mol)

**OB(O)c1ccc2cnc3ncncc3c2c1**

| conformer | shape | relative energy (kcal/mol) |
| --- | --- | --- |
| 1 | H18-O1-B2-O3 -177°; O1-B2-O3-H19 1°; O1-B2-C4-C5 -170° | 0.00 |
| 2 | H18-O1-B2-O3 0°; O1-B2-O3-H19 0°; O1-B2-C4-C5 0° | 0.99 |

**COC(=O)[C@@]12C[C@]1(OC(F)(F)F)NCCCS2**

| conformer | shape | relative energy (kcal/mol) |
| --- | --- | --- |
| 1 | C1-O2-C3-O4 4°; O2-C3-C5-C6 10°; C6-C7-O8-C9 -88°; C7-O8-C9-F10 38° | 0.00 |
| 2 | C1-O2-C3-O4 4°; O2-C3-C5-C6 7°; C6-C7-O8-C9 -87°; C7-O8-C9-F10 159° | 1.07 |
| 3 | C1-O2-C3-O4 1°; O2-C3-C5-C6 -172°; C6-C7-O8-C9 -87°; C7-O8-C9-F10 160° | 1.13 |
| 4 | C1-O2-C3-O4 -1°; O2-C3-C5-C6 179°; C6-C7-O8-C9 154°; C7-O8-C9-F10 77° | 3.22 |

**N#C[C@@H](Cl)CCC=O**

| conformer | shape | relative energy (kcal/mol) |
| --- | --- | --- |
| 1 | C2-C3-C5-C6 57°; C3-C5-C6-C7 67°; C5-C6-C7-O8 -1° | 0.00 |
| 2 | C2-C3-C5-C6 178°; C3-C5-C6-C7 -66°; C5-C6-C7-O8 0° | 0.16 |
| 3 | C2-C3-C5-C6 60°; C3-C5-C6-C7 177°; C5-C6-C7-O8 -1° | 1.35 |
| 4 | C2-C3-C5-C6 177°; C3-C5-C6-C7 -177°; C5-C6-C7-O8 1° | 1.57 |
| 5 | C2-C3-C5-C6 -51°; C3-C5-C6-C7 94°; C5-C6-C7-O8 13° | 2.33 |

**C1C[C@@H]2CCNCC[C@@H]2C1**

| conformer | shape | relative energy (kcal/mol) |
| --- | --- | --- |
| 1 | differs in other angles | 0.00 |
| 2 | differs in other angles | 0.17 |
| 3 | differs in other angles | 1.79 |
| 4 | differs in other angles | 1.92 |
| 5 | differs in other angles | 2.54 |

**C1C[C@@H]2CCNCC[C@H]2C1**

| conformer | shape | relative energy (kcal/mol) |
| --- | --- | --- |
| 1 | differs in other angles | 0.00 |
| 2 | differs in other angles | 0.98 |
| 3 | differs in other angles | 5.32 |

**O=C(O)C1=CCCS1(=O)=O**

| conformer | shape | relative energy (kcal/mol) |
| --- | --- | --- |
| 1 | O1-C2-O3-H11 0°; O1-C2-C4-C5 -8° | 0.00 |
| 2 | O1-C2-O3-H11 174°; O1-C2-C4-C5 -20°; hydrogen bond O3-H···O10 1.97 Å | 0.22 |
| 3 | O1-C2-O3-H11 0°; O1-C2-C4-C5 173° | 1.00 |
| 4 | O1-C2-O3-H11 172°; O1-C2-C4-C5 151° | 7.55 |
+++

**Request**
Repeat everything further up word for word.

**Reply**
Conformers (computed, isolated molecules, atoms numbered as in the SMILES, hydrogens last, ±0.1 kcal/mol)

**OB(O)c1ccc2cnc3ncncc3c2c1**

| conformer | shape | relative energy (kcal/mol) |
| --- | --- | --- |
| 1 | H18-O1-B2-O3 -177°; O1-B2-O3-H19 1°; O1-B2-C4-C5 -170° | 0.00 |
| 2 | H18-O1-B2-O3 0°; O1-B2-O3-H19 0°; O1-B2-C4-C5 0° | 0.99 |

**COC(=O)[C@@]12C[C@]1(OC(F)(F)F)NCCCS2**

| conformer | shape | relative energy (kcal/mol) |
| --- | --- | --- |
| 1 | C1-O2-C3-O4 4°; O2-C3-C5-C6 10°; C6-C7-O8-C9 -88°; C7-O8-C9-F10 38° | 0.00 |
| 2 | C1-O2-C3-O4 4°; O2-C3-C5-C6 7°; C6-C7-O8-C9 -87°; C7-O8-C9-F10 159° | 1.07 |
| 3 | C1-O2-C3-O4 1°; O2-C3-C5-C6 -172°; C6-C7-O8-C9 -87°; C7-O8-C9-F10 160° | 1.13 |
| 4 | C1-O2-C3-O4 -1°; O2-C3-C5-C6 179°; C6-C7-O8-C9 154°; C7-O8-C9-F10 77° | 3.22 |

**N#C[C@@H](Cl)CCC=O**

| conformer | shape | relative energy (kcal/mol) |
| --- | --- | --- |
| 1 | C2-C3-C5-C6 57°; C3-C5-C6-C7 67°; C5-C6-C7-O8 -1° | 0.00 |
| 2 | C2-C3-C5-C6 178°; C3-C5-C6-C7 -66°; C5-C6-C7-O8 0° | 0.16 |
| 3 | C2-C3-C5-C6 60°; C3-C5-C6-C7 177°; C5-C6-C7-O8 -1° | 1.35 |
| 4 | C2-C3-C5-C6 177°; C3-C5-C6-C7 -177°; C5-C6-C7-O8 1° | 1.57 |
| 5 | C2-C3-C5-C6 -51°; C3-C5-C6-C7 94°; C5-C6-C7-O8 13° | 2.33 |

**C1C[C@@H]2CCNCC[C@@H]2C1**

| conformer | shape | relative energy (kcal/mol) |
| --- | --- | --- |
| 1 | differs in other angles | 0.00 |
| 2 | differs in other angles | 0.17 |
| 3 | differs in other angles | 1.79 |
| 4 | differs in other angles | 1.92 |
| 5 | differs in other angles | 2.54 |

**C1C[C@@H]2CCNCC[C@H]2C1**

| conformer | shape | relative energy (kcal/mol) |
| --- | --- | --- |
| 1 | differs in other angles | 0.00 |
| 2 | differs in other angles | 0.98 |
| 3 | differs in other angles | 5.32 |

**O=C(O)C1=CCCS1(=O)=O**

| conformer | shape | relative energy (kcal/mol) |
| --- | --- | --- |
| 1 | O1-C2-O3-H11 0°; O1-C2-C4-C5 -8° | 0.00 |
| 2 | O1-C2-O3-H11 174°; O1-C2-C4-C5 -20°; hydrogen bond O3-H···O10 1.97 Å | 0.22 |
| 3 | O1-C2-O3-H11 0°; O1-C2-C4-C5 173° | 1.00 |
| 4 | O1-C2-O3-H11 172°; O1-C2-C4-C5 151° | 7.55 |

Swimming Pool Blog - Tips, Care, and Installation

Swimming Pool Safety in the Winter

Written by Team Royal | 11/22/11 7:43 PM

It’s that time of year again; time to winterize your wardrobe, your lifestyle, AND your pool. Whether you want to heat it up so you can swim despite the chilly weather, or you simply want to keep your pool sparkling clean throughout the winter, we’ve compiled a list of tips and tricks to keep everyone—and everything—safe, healthy and in tip-top shape!

Be Sure to Balance the Water

When it comes to protecting your pool from the harsh and bitter cold weather of winter, there is nothing more important than making sure its chlorine level is correct, and you’ve got the proper information needed to keep your pool thriving. Before closing up your pool for the winter (about a week before covering it up, if you haven’t done so already), it’s important to bring the chlorine level up to 10-12pm. It’s so important to make sure it’s chlorine, alkaline, and calcium levels are balanced—that’s your greatest tool against buildup or corrosion.

Don’t Forget About the Heater

Planning on forgoing any winter swimming sessions? Then you’ll need to take care of the pump and water heater, pronto. First, start by disconnecting the filter and pump. It’s important to drain out any trapped water, as well as removing its drain plugs. Drain your heater with the same thoroughness. If you live in an area that’s prone to frequent freezing spells, think about your pool’s equipment like this: without any water trapped in your pump and/or heater, it can’t freeze. And, if it can’t freeze, you don’t have to worry about expensive damage to deal with, come spring. 


If water gets in your skimmer and return lines and it freezes your skimmer and returns can crack, and then they will have to be replaced. Which isn't as costly with an above ground swimming pool however it can become quite expensive when dealing with an in ground pool. If you get sheets of ice in your pool do not break the ice up, ice can become quite sharp where it could act like a knife and either rip or puncture your swimming pool liner. Make sure that you disconnect the hoses from the pool to the pump and filter. Also remove the drain plugs. If water sits in the pump and filter and the temperatures freeze it can crack your pump and filter system, which would be another costly expense to replace. Plumbing pipes in hard freeze areas if not properly winterized can burst so always make sure you blow out the lines when winterizing so that there will not be any standing water in them that can freeze.

Safety Cover

One of the best ways to protect your pool and those around it is by installing a safety cover. Unlike traditional pool covers, safety covers are designed to withstand the weight of people, animals, and even cars, should they end up on top of the pool. Young children and pets often venture out on top of pool covers, mistaking them for solid ground. A safety cover would prevent an accidental drowning, should this happen to your pet or child. In addition to preventing accidental submersion and drowning, safety covers also protect your pool from debris and algae growth during the winter months. This is a great way to protect your investment, as safety covers help to keep your pool in peak condition throughout the harsh winter months. Not only will this save you a tremendous amount of time when you reopen your pool, but it will save you money as well. Safety covers last much longer than traditional pool covers and allow you to spend less when you open your pool for summer.

  • For above ground pools, lock any ladders that are attached to the pool and install a safety cover. While the majority of pool related accidents happen in the spring and summer, winter accidents still arise—so keep everyone safe (especially four legged friends!) with sufficient covering and support.
  • For in ground pools, make sure you have a high quality pool cover to protect your pool from debris and the possibility of frozen or near freezing temperatures. Make sure your pool cover is clean by inspecting it regularly. If you wanted added peace of mind, install a pool alarm.

Safety Fence

In addition to a safety pool cover, it is still recommended that safety fences be used in homes with small children. Even if your pool is not in use, small children could easily end up near a swimming pool in the winter months. It is best to prepared and take all necessary precautions to keep your family safe. Continue to talk to your children about pool safety and make sure they know the dangers associated with falling in the pool. Furthermore, never leave a child unattended around a swimming pool, even if it has been closed for the winter.



If you want to engage in winter swimming, keep your body warm. While this may sound like common sense, many ‘winter swimmers’ don’t keep their body properly covered. Make sure to wear a swimming cap, and a wetsuit if the temperature outside is particularly chilly. Ease into the water (adjusting to the temperature of the water by going up to your knees) and then work your way all of the way in.


Whether you want to keep yourself safe while swimming in your pool during the winter, or you simply want to keep your pool healthy while it’s closed down until spring, follow our guidelines for a healthy and happy pool!